Korach’s Jealousy by Zev Hagler
Parashat Korach details the famous story of the Korach rebellion. The Torah states (BeMidbar 16:1), “VaYikach Korach Ben Yitzhar Ben Kehat Ben Levi,” “And Korach, the son of Yitzhar, the son of Kehat, the son of Levi took.” Why did the Torah spell out Korach’s lineage all the way up to the tribe of Levi, but stops short of Ya’akov, Levi’s father? Rashi (ad loc. s.v. Ben Yitzhar Ben Kehat Ben Levi) states that when Ya’akov was blessing his sons before his death, he placed a personal plea into the blessing bestowed upon Levi. Ya’akov stated (BeReishit 49:6), “In their assembly [Korach and his cohorts] do not mention my name.” The Kli Yakar (ad loc. s.v. VaYikach Korach Ben Yitzhar etc.) explains that a forefather's name mentioned in the lineage implies that the root of the descendants’ actions can be found in the predecessor. Therefore, it would be inappropriate for the Torah to list Ya’akov, a Tzaddik, in the lineage of Korach, a sinner.
____________
**Computed conformers (gas phase, atoms numbered as in the SMILES, hydrogens last, from a machine-learned potential, ±0.4 kJ/mol)**

N#C/C=C\[C@H]1C[C@H]1C1CC1:

conformer: shape, ΔE (kJ/mol)
- 1: C3-C4-C5-C6 146°; C6-C7-C8-C9 -71°, 0.0
- 2: C3-C4-C5-C6 33°; C6-C7-C8-C9 177°, 12.1

N#C/C=C\[C@H]1C[C@@H]1C1CC1:

- 1: C3-C4-C5-C6 149°; C6-C7-C8-C9 -126°, 0.0
- 2: C3-C4-C5-C6 -32°; C6-C7-C8-C9 -14°, 9.2
- 3: C3-C4-C5-C6 -34°; C6-C7-C8-C9 111°, 10.7
- 4: C3-C4-C5-C6 -32°; C6-C7-C8-C9 -126°, 11.2
- 5: C3-C4-C5-C6 23°; C6-C7-C8-C9 -16°, 11.5

-----

Computed binding of pairs of molecules (gas phase, best geometry found, against the relaxed molecules far apart, ±0.004 eV)

pair                                        interaction energy (eV)  closest contact
aniline, Nc1ccccc1 with toluene, Cc1ccccc1  -0.275                   H···C 2.73 Å
ammonium, [NH4+] with ethanol, CCO          -1.054                   H···O 1.56 Å
____________
However, the question still remains of what exactly Korach’s intentions were with this rebellion. A possible answer lies in Moshe’s appointment of a Nasi (tribal leader). Moshe had appointed Elitzafon, the son Uziel, to be the Nasi of Kehat. Elitzafon’s father, Uziel, was younger than Korach's father, Yitzhar. Korach therefore felt that the position of Nasi should have been dedicated to him since his father is older than Elitzafon’s.
The piece is interrupted here by numbers from a calculation:
/*
**Calculated reaction enthalpies from bond strengths (isolated molecules, 298.15 K, bond dissociation enthalpies in kJ/mol, ±2 kJ/mol)**

COC(=O)OCCF + hydrogen fluoride, F → fluorine, FF + CCOC(=O)OC: ΔH 449.7 kJ/mol
  broken: F-C in COC(=O)OCCF 470.9, F-H in hydrogen fluoride, F 570.3
  formed: F-F in fluorine, FF 160.4, C-H in CCOC(=O)OC 431.1

COC(=O)OCCl + ammonia, N → COC(N)=O + OCCl: ΔH -14.1 kJ/mol
  broken: C-O in COC(=O)OCCl 413.2, N-H in ammonia, N 448.6
  formed: C-N in COC(N)=O 435.9, O-H in OCCl 440.0

COC(=O)OCNC(C)=O + hydrogen, [H][H] → methane, C + COC(=O)OCNC=O: ΔH -15.6 kJ/mol
  broken: C-C in COC(=O)OCNC(C)=O 373.4, H-H in hydrogen, [H][H] 435.4
  formed: C-H in methane, C 438.0, C-H in COC(=O)OCNC=O 386.4

COC(=O)OCS + hydrogen peroxide, OO → O=C(OCO)OCS + water, O: ΔH -292.2 kJ/mol
  broken: C-H in COC(=O)OCS 418.7, O-O in hydrogen peroxide, OO 209.5
  formed: C-O in O=C(OCO)OCS 424.0, H-O in water, O 496.4


**Reaction enthalpies from bond strengths (computed, gas phase, 298.15 K, bond dissociation enthalpies in kcal/mol, ±0.5 kcal/mol)**

CC(=O)N1CCCC1=O + chlorine, ClCl -> hydrogen chloride, Cl + CC(=O)N1CC(Cl)CC1=O
Broken: H-C in CC(=O)N1CCCC1=O 98.2, Cl-Cl in chlorine, ClCl 57.8
Formed: H-Cl in hydrogen chloride, Cl 103.0, C-Cl in CC(=O)N1CC(Cl)CC1=O 82.0
ΔH = 156.0 - 185.0 = -29.0 kcal/mol


# Conformers (computed, gas phase, atoms numbered as in the SMILES, hydrogens last, ±0.4 kJ/mol)

## CS(=O)(=O)c1cccc2c1C[C@@H](C#Cc1cc[nH]n1)CC2

{"conformer": "1", "shape": "C1-S2-C5-C6 103°", "energy_above_the_lowest_kj_per_mol": 0.00}
{"conformer": "2", "shape": "C1-S2-C5-C6 103°", "energy_above_the_lowest_kj_per_mol": 0.02}
{"conformer": "3", "shape": "C1-S2-C5-C6 102°", "energy_above_the_lowest_kj_per_mol": 0.23}
{"conformer": "4", "shape": "C1-S2-C5-C6 102°", "energy_above_the_lowest_kj_per_mol": 1.38}

## CS(=O)(=O)c1cccc2c1NCC[C@@H]2C[C@@H]1CCCS1

{"conformer": "1", "shape": "C1-S2-C5-C6 -103°; C13-C14-C15-C16 57°; C14-C15-C16-C17 174°; hydrogen bond N11-H···O4 1.98 Å", "energy_above_the_lowest_kj_per_mol": 0.00}
{"conformer": "2", "shape": "C1-S2-C5-C6 -107°; C13-C14-C15-C16 55°; C14-C15-C16-C17 174°; hydrogen bond N11-H···O3 1.99 Å", "energy_above_the_lowest_kj_per_mol": 0.98}
{"conformer": "3", "shape": "C1-S2-C5-C6 105°; C13-C14-C15-C16 52°; C14-C15-C16-C17 173°; hydrogen bond N11-H···O3 1.98 Å", "energy_above_the_lowest_kj_per_mol": 4.35}
{"conformer": "4", "shape": "C1-S2-C5-C6 104°; C13-C14-C15-C16 60°; C14-C15-C16-C17 -97°; hydrogen bond N11-H···O3 1.98 Å", "energy_above_the_lowest_kj_per_mol": 7.68}
{"conformer": "5", "shape": "C1-S2-C5-C6 105°; C13-C14-C15-C16 -55°; C14-C15-C16-C17 -69°; hydrogen bond N11-H···O3 1.98 Å", "energy_above_the_lowest_kj_per_mol": 8.77}

## CS(=O)(=O)c1cccc2cc3conc3cc12

{"conformer": "1", "shape": "C1-S2-C5-C6 108°", "energy_above_the_lowest_kj_per_mol": 0.00}
{"conformer": "2", "shape": "C1-S2-C5-C6 0°", "energy_above_the_lowest_kj_per_mol": 16.06}

## CS(=O)(=O)c1cccc2ccc(C=O)nc12

{"conformer": "1", "shape": "C1-S2-C5-C6 -122°; C11-C12-C13-O14 2°", "energy_above_the_lowest_kj_per_mol": 0.00}
{"conformer": "2", "shape": "C1-S2-C5-C6 -128°; C11-C12-C13-O14 169°", "energy_above_the_lowest_kj_per_mol": 17.21}
{"conformer": "3", "shape": "C1-S2-C5-C6 0°; C11-C12-C13-O14 0°", "energy_above_the_lowest_kj_per_mol": 22.14}

## CS(=O)(=O)c1cccc2csnc12

{"conformer": "1", "shape": "C1-S2-C5-C6 124°", "energy_above_the_lowest_kj_per_mol": 0.00}
*/
Despite this rebellion, Korach is not considered a Rasha. This is hinted to us in the words of Tehilim (92:13), “Tzadik KaTamar Yifrach,” “The righteous will blossom like a date palm.” The last three letters of these three words spell Korach. Korach truly believed that he should be the Nasi out of respect for his father's honor and not his own. Korach didn't realize how powerful the Middah of jealousy is. In his heart, he was jealous of having been passed over for a position that he felt he rightfully deserved. This jealousy led him to persuade two hundred and fifty men to rebel against the validity of all of Moshe's appointments, including Aharon’s appointment as the Kohein Gadol.
With this we can understand why Korach's father, Yitzhar, was mentioned. The start of Korach's uprising was his claim to the Nasi position as the son of Yitzhar. Korach's lineage also extended to Levi, as it was an aspect inherited from Levi that played a role in his jealous uprising. Levi was a coconspirator with Shimon in their plan to harm Yosef. Levi allowed his jealousy regarding Ya'akov's favoritism to profoundly disturb him. The lineage therefore extended to Korach. Korach, just like Levi, let his jealously get the better of him. Although he believed he was justified in his actions, it had detrimental results. The Middah of jealousy is one which can control people and bring out the worst in them. It is therefore imperative that we work to fix this Middah so we don’t fail like Korach.